[Given]
Crystal structures of NaH6CNSO3 (computed, ±8 kJ/mol)

A) R-3, 140.4 Å³ per formula unit, relative energy 0.0 kJ/mol
   Na: 5 O at 2.35–2.44 Å, 1 S at 2.98 Å
   H: 1 O at 0.97 Å
   C: 2 N at 1.35 Å, 1 S at 1.73 Å
   S: 1 C at 1.73 Å, 1 Na at 2.98 Å
   N: 2 C at 1.35 Å
   O: 2 H at 0.97 Å, 1 to 2 Na at 2.35–2.44 Å

B) P1, 134.5 Å³ per formula unit, relative energy 355.7 kJ/mol
   Na: 4 O at 2.19–2.43 Å, 1 to 2 S at 2.87–3.50 Å
   H: 0 to 1 S at 1.36–1.38 Å, 0 to 1 N at 1.03–1.05 Å, 0 to 1 O at 0.96–1.03 Å
   C: 2 N at 1.33–1.47 Å, 1 S at 1.74–1.77 Å
   S: 1 H at 1.36–1.38 Å, 1 C at 1.74–1.77 Å, 1 to 2 Na at 2.87–3.50 Å
   N: 1 H at 1.03–1.05 Å, 2 C at 1.33–1.47 Å
   O: 0 to 1 O at 1.52 Å, 1 to 2 Na at 2.19–2.43 Å, 0 to 2 H at 0.96–1.03 Å

* * *

Crystal structures of NaH2CSO4F3 (±7 meV/atom)

a) P2_1/c, 160.9 Å³ per formula unit, relative energy 494 meV/atom
   Na: 6 O at 2.28–2.56 Å
   C: 3 F at 1.32 Å, 1 S at 1.84 Å
   S: 3 O at 1.43–1.53 Å, 1 C at 1.84 Å
   O: 0 to 1 O at 1.51 Å, 1 to 2 Na at 2.28–2.56 Å, 0 to 1 S at 1.43–1.53 Å
   F: 1 C at 1.32 Å

b) Pnma, 146.8 Å³ per formula unit, relative energy 0 meV/atom
   Na: 6 O at 2.32–2.41 Å
   H: 1 O at 0.97 Å
   C: 3 F at 1.33 Å, 1 S at 1.83 Å
   S: 3 O at 1.44 Å, 1 C at 1.83 Å
   O: 0 to 2 H at 0.97 Å, 0 to 2 Na at 2.32–2.41 Å, 0 to 1 S at 1.44 Å
   F: 1 C at 1.33 Å

* * *

Crystal structures of FeH5CPO4 (±1.9 kcal/mol)

a) Pc, 116.9 Å³ per formula unit, energy above the lowest 0.0 kcal/mol; a = 8.636 Å, b = 5.677 Å, c = 9.541 Å, β = 90.0 °
   Fe: 6 O at 2.03–2.32 Å
   P: 3 O at 1.51–1.55 Å, 1 C at 1.78 Å
   H: 0 to 1 C at 1.09 Å, 0 to 1 O at 0.97 Å
   C: 3 H at 1.09 Å, 1 P at 1.78 Å
   O: 0 to 2 H at 0.97 Å, 1 to 2 Fe at 2.03–2.32 Å, 0 to 1 P at 1.51–1.55 Å
b) P1, 117.1 Å³ per formula unit, energy above the lowest 0.0 kcal/mol; a = 4.766 Å, b = 5.682 Å, c = 8.645 Å, α = 90.2 °, β = 90.0 °, γ = 90.5 °
   Fe: 6 O at 2.03–2.34 Å
   P: 3 O at 1.51–1.55 Å, 1 C at 1.78 Å
   H: 0 to 1 C at 1.09 Å, 0 to 1 O at 0.97 Å
   C: 3 H at 1.09 Å, 1 P at 1.78 Å
   O: 0 to 2 H at 0.97 Å, 1 to 2 Fe at 2.03–2.34 Å, 0 to 1 P at 1.51–1.55 Å
c) P2_1, 117.1 Å³ per formula unit, energy above the lowest 0.0 kcal/mol; a = 5.681 Å, b = 4.767 Å, c = 8.651 Å, β = 90.2 °
   Fe: 6 O at 2.03–2.33 Å
   P: 3 O at 1.51–1.55 Å, 1 C at 1.78 Å
   H: 0 to 1 O at 0.97 Å, 0 to 1 C at 1.09 Å
   C: 3 H at 1.09 Å, 1 P at 1.78 Å
   O: 0 to 1 P at 1.51–1.55 Å, 1 to 2 Fe at 2.03–2.33 Å, 0 to 2 H at 0.97 Å

[Exercise]
Give each line above that contains "per".

[Solution]
A) R-3, 140.4 Å³ per formula unit, relative energy 0.0 kJ/mol
B) P1, 134.5 Å³ per formula unit, relative energy 355.7 kJ/mol
a) P2_1/c, 160.9 Å³ per formula unit, relative energy 494 meV/atom
b) Pnma, 146.8 Å³ per formula unit, relative energy 0 meV/atom
a) Pc, 116.9 Å³ per formula unit, energy above the lowest 0.0 kcal/mol; a = 8.636 Å, b = 5.677 Å, c = 9.541 Å, β = 90.0 °
b) P1, 117.1 Å³ per formula unit, energy above the lowest 0.0 kcal/mol; a = 4.766 Å, b = 5.682 Å, c = 8.645 Å, α = 90.2 °, β = 90.0 °, γ = 90.5 °
c) P2_1, 117.1 Å³ per formula unit, energy above the lowest 0.0 kcal/mol; a = 5.681 Å, b = 4.767 Å, c = 8.651 Å, β = 90.2 °